Friday, January 26, 2007

NPR StoryCorps

So I have these friends *JA* and *EWS* - friends from childhood, still friends. Been through a lot. And apparently, used to get in the worst fights... Listening to *JA* tell these stories over gmail chat, I was falling off my chair laughing. One thing led to another, and I've decided I want to get them together in a room with a recording device & a microphone. And send it into StoryCorps, and get their childhood fist fights logged into the Library of Congress. A La 'Ira Glass'. Should be a good time - their friendship just completely fascinates me, and I cannot believe how sister-like they are to this day (their familes are basically the same family now - siblings & all). I figure it might be used as fodder for when their kids hit the teenage years.

Have you heard of StoryCorps? This is by far the coolest thing I've heard of in quite some time. Aside from SunTubes. The idea that these two's fistfights over barbie shoes can be cataloged in the Library of Congress is extremely funny. When they are old, and deny they ever did such things, and the rest of us are too old to argue (or worse- gone), it'll be there. Permanently.

Winter Came!

It arrived, finally. It was negative 0.5 degrees this morning. Its now all the way up to 13 degrees. I haven't drank anything cold today.

Its funny what cold weather does to people, at least here in the Northeast. While I haven't been able to find time to do these house projects I've been wanting to do - like replacing the carpet in one room with a cork floor, and painting the room at the same time- suddenly, it seems like 'nesting' is THE most important thing I could do. Maybe its because its productive, yet I don't have to leave the house.

My version of nesting is a bit different. It involves pry bars and skinned knuckles... but to each his (or her) own. I've managed to remove all the carpet & padding, and almost all of the trim work. Now I can 1) patch the walls, 2) paint and then 2) put the flooring in. I hope to have a new room to play with by the end of the month. The yoga room, which will double as a studio of sorts. It should be a pretty neat space.

And in between bouts of the lovely creaky noise of forcing nails out of their proper place, I've had time to work, read, reflect, and learn to knit. I love winter just for weeks like this.

Friday, January 19, 2007

"ki" saw an add in the paper for the Harvard Extension School for a Master of Liberal Arts in Environmental Management. Ahh, the idea of going back to school. So terrifying, in a way, although I'm sure I'd love it.

Maybe this isn't such a bad idea... I'd have 5 years to complete the degree... 4 required courses (3 of which are online courses), 5 electives (there is a whole long list of them, half of them are online, but the electives I choose will determine a LOT about the direction my career takes, so I'm not sure that what I will want to do will be online), and a masters thesis (scary, but not too scary). I'm sure I can do this. I'm pretty sure I can get in, given my undergrad performance and my work experience (both are required).

Its funny. I used to say I wanted to work for a few years, and then go back and get my masters. Then I forgot about it. Then I didn't want to, and now, suddenly, its not scary, and its not impossible, and it makes sense. Luckily, the next information session isn't until June, so I don't have to rush it. I might have to put photography on hold for a little while, because I might want to keep working. Or not. does it really matter? If most of the classes are online, I might be just fine.

Maybe its just time. I'll sit on it for a little while and see what happens.

Thursday, January 18, 2007

PMC Strikes Again

So, its January. The middle of January. Its finally snowing. So what did I do? I signed both "ki" and I up for a 192-mile, 2 day ride from Strubridge, MA to Provincetown, MA. In order to fund the Jimmy Fund. We are officially an additional $7,200 in debt (even if we cancel, we owe the money). If thats not impressive enough, consider this: the night we spend in the middle of the ride, we'll be sleeping in a tent, on the ground (sore muscles and all). But, because we are physically able, we feel that we have to.

Last year, we didn't sign up in time. We missed out, and were left with a 'one day' ride option. It was great, but this year we get to do the whole shebang. We've already done the hilliest part. Now we have much longer to train (in theory). Much longer to fundraise. Its time to get creative. Ideas welcome. Donations welcome. People to come and cheer and clap welcome.

We all need goals, right? How about curing cancer & helping the Jimmy Fund? thats a pretty heavy goal. The PMCs goal this year is 27 Million. Last year, they had reached their goal even before the ride started, and had to adjust to a new goal. I can't wait to see what happens this year.

Wednesday, January 17, 2007

Shoot Yourself Mag

So while I was in Hawaii, looking for something to read on that crazy long flight home, I came across a magazine that had this headline on the cover: "Shoot Yourself" and i thought ah-hah! this is perfect. A photo mag with a sense of humor. Out of all the magazines I bought, this one was by far the most entertaining. The magazine is called JPG, and its all about reader submitted photos.

While at first you might groan, this is the best part. Every month, they have different topics, and readers submit their shots to be printed. This month is "Street: Show the world as it is," "9-5: Photos of people on the job" and "Elegance: Beauty in the everyday"

It changes every month. There are 7 days left to submit photos for issue 9. If you become a member (free) you can upload up to 10 high quality pics a day. 72 dpi or a minimum of 2200 pixels tall or wide.

Warning: that website will suck you in... I need to get to work...

Tuesday, January 16, 2007

Wacky weather

I saw a robin today. Mid-January. high temp tomorrow is 19 degrees F. Winter finally shows up...and here is the robin, arriving just in time. that poor little guy is not going to make it.

and - oh- its flurry-ing out. for the first time here this winter that i've seen (although I've heard from a reliable source that is has actually snowed at my house- just not while i've been here).

such a crazy winter.

Monday, January 15, 2007


I cannot wait for iTV to get here next month. I am so sold on this idea. I'm sure they'll improve it and I'll have to upgrade in 2008, but thats a risk I'm willing to take.

My iPod just crashed. Its on the table, hooked up the receieve on the other side of the room, and its charging mechanism (my laptop) is over here... just think...I could 'beam' my itunes all the way over there :-) Thank god January is half over.

we all need priorities, right?

Yet another 2 month pass...

My excuse is the holidays. They just suck the life out of me. Spent Thanksgiving in Washington State (the only real snow I've seen this winter to date...), and Christmas & New Years on the North Shore of Oahu. Lots of long plane trips. It was good though.

Hit a flat spot in the shooting. Maybe its the lack of light & all the rain here in New England. I'm just kind of rolling along. A reactive type existence... someone pokes me, I move. Although I did manage to spend a whopping 2 hours in the gym today. I discovered the steam room - it came right after the hot tub and just before the sauna. It was a good day.

I did get some neat waterfall shots while in Washington... on film, which I've printed, and scanned while my old crappy scanner was on its last legs (I killed & improved one should be here by next weekend). In the mean time, this is what I have so far:

So while in Washington, we went to a Japanese garden, as usual. The one we visited this year was called "Kubota Garden" in Seattle. It was cold. It was rainy. It was Seattle at Thanksgiving.

I was going to add another print here, but the photo button seems to be broken... maybe later...

The good news is that I have finally learned my lesson, and I am trying to scan all my 'keep-able' prints before I don anything else with them (like frame them and give them away)... its a lot easier to share that way. So when the technology stars are finally aligned, I'll be back to post some more... Although the Hawaii stuff isn't ready to go yet, as I've been really slow in the studio as of late.

In the mean time a few exciting highlights from our Washington trip:
  • People in Seattle can't drive in the snow, even when they go looking for it on purpose.
  • A chest freezer can hold an awful lot of whole salmon
  • It takes a long time to smoke salmon...especially if your smoker is on the fritz
  • Sake (or at least a couple of bottles of it) is best when shared with the in-laws...

How many lines further down contain "computed"?

~~~
Computed bonds broken and formed (isolated molecules, 298.15 K, bond dissociation enthalpies in kJ/mol, machine-learned potential, ±2 kJ/mol)

C=Cc1cc(N)on1 + hydrogen peroxide (OO) → water (O) + C=C(O)c1cc(N)on1
Broken: H-C in C=Cc1cc(N)on1 453.2, O-O in hydrogen peroxide (OO) 209.5
Formed: H-O in water (O) 496.4, C-O in C=C(O)c1cc(N)on1 457.9
ΔH = 662.7 - 954.3 = -291.6 kJ/mol


**Bond lengths and angles of CC(=O)OC[C@H](C(=O)NCN)N(C)C (computed, gas phase, atoms numbered as in the SMILES, hydrogens last)**

| bond | length (Å) |
| --- | --- |
| C1-C2 | 1.495 |
| C2=O3 | 1.205 |
| C2-O4 | 1.350 |
| O4-C5 | 1.426 |
| C5-C6 | 1.532 |
| C6-C7 | 1.532 |
| C7=O8 | 1.224 |
| C7-N9 | 1.344 |
| N9-C10 | 1.461 |
| C10-N11 | 1.440 |
| C6-N12 | 1.461 |
| N12-C13 | 1.460 |
| N12-C14 | 1.457 |
| C1-H15 | 1.089 |
| C1-H16 | 1.087 |
| C1-H17 | 1.084 |
| C5-H18 | 1.085 |
| C5-H19 | 1.089 |
| C6-H20 | 1.099 |
| N9-H21 | 1.007 |
| C10-H22 | 1.088 |
| C10-H23 | 1.088 |
| N11-H24 | 1.012 |
| N11-H25 | 1.012 |
| C13-H26 | 1.099 |
| C13-H27 | 1.088 |
| C13-H28 | 1.088 |
| C14-H29 | 1.088 |
| C14-H30 | 1.100 |
| C14-H31 | 1.087 |

| angle | value (degrees) |
| --- | --- |
| C1-C2-O3 | 125.7 |
| C1-C2-O4 | 110.7 |
| O3-C2-O4 | 123.6 |
| C2-O4-C5 | 116.6 |
| O4-C5-C6 | 109.7 |
| C5-C6-C7 | 108.9 |
| C5-C6-N12 | 111.4 |
| C7-C6-N12 | 110.6 |
| C6-C7-O8 | 121.2 |
| C6-C7-N9 | 115.2 |
| O8-C7-N9 | 123.5 |
| C7-N9-C10 | 121.4 |
| N9-C10-N11 | 115.8 |
| C6-N12-C13 | 109.4 |
~~~

1